Good post. I will try to limit my comments b/c I could write a treatise on this. First off I don't believe in censorship. So any writer or musician or filmmaker or whoever should feel free to use whatever profanity that they need to in order to get their point across.

There is a huge difference between someone who has characters that use profanity that is appropriate for that time or milieu and someone who actually quietly or proudly endorses such attitudes themselves. This is the difference between a writer like Robert E. Howard or HP Lovecraft on the one hand and someone like Stephen King on the other. I very much enjoy REH but some of his work is essentially unreadable for me and his private letters were even worse. (I need to write something about that one day.)

This difference can not be easily delineated but on the other hand every artist or consumer of art knows the difference.

I don't think anyone should use racial slurs of any kind. Of course no one is perfect. But that word is not one which was tolerated in my home and was one certain to start a fight out of it. Again, there's a difference between representation and reality. To the extent that anyone refers to themselves as a slur I think that's a mistake. I don't think certain words can be reclaimed. There are similar questions among women and homosexuals about words which have been used to insult and wound being used as words of proud self-identification.

Any white person that would use that word directed at me would not be a friend.

Now this gets tricky because inevitably there will be someone who is all agitated and so mad they could just spit that they are "not allowed" to use that word with black people. That's a ridiculous argument to me. First of all it's not true. If you like you are free to scream that word all you like at your black associates or friends. No one is stopping you. But you are not free to pre-determine their reaction. Chances are it won't be a good one.

A writer who I greatly respect and emulate has written a great post on this topic in relation to the Dr. Laura brouhaha a few months back. I recommend reading this. I don't agree with all of it but it hits some important issues.

To riff off one of his points this really does come to community propriety and consent. A man may get angry at his girlfriend or wife and call her a "dumb c***". A husband and wife may engage in public displays of affection including touching. In private moments they may use all sorts of demeaning or insulting language. (Rex Ryan)
Just because they do that with each other doesn't give anyone else the right to go play graba$$ with the wife or call her out of her name. I have worked with people of different ethnicities or races that had no problem calling each other names or making jokes about where/how they grew up. If I did that they would have a problem with it. It's just human nature.

I think that coarseness in language is usually a bad thing and should be avoided. That's just how I was raised. On average I think the widespread use of that word among the rappers is a bad thing. But I'm going to stop now before I start to sound too much like Stanley Crouch.

"When the snows fall and the white winds blow, the lone wolf dies but the pack survives."
Winter is Coming

Now this is the Law of the Jungleā€”as old and as true as the sky; And the wolf that shall keep it may prosper, but the wolf that shall break it must die.
As the creeper that girdles the tree-trunk, the Law runneth forward and back; For the strength of the Pack is the Wolf, and the strength of the Wolf is the Pack.

Write out the line further on that has "1.37 0.21".

<<<
**Computed geometry and vibrations (gas phase, Å, at the energy minimum)**

CS[C@@H](CN)CC(=O)O, C5H11NO2S:

Harmonic vibrations (cm^-1): 79, 92, 106, 142, 178, 208, 236, 278, 311, 357, 366, 454, 560, 596, 684, 743, 772, 882, 890, 897, 952, 979, 997, 1004, 1015, 1077, 1133, 1170, 1204, 1254, 1310, 1338, 1353, 1364, 1387, 1427, 1477, 1479, 1491, 1502, 1512, 1655, 1811, 3024, 3036, 3042, 3046, 3086, 3128, 3138, 3154, 3261, 3497, 3586
Zero-point energy: 440.9 kJ/mol
Entropy at 298.15 K (vibrations below 60 cm^-1 counted as 60): 416.2 J/(mol K)
Rotational constants (GHz): 1.461, 1.389, 0.891

20
C5H11NO2S
O -0.91 1.73 1.38
H -2.41 -2.47 -0.95
N 0.61 2.04 -0.86
C 0.46 -0.28 1.16
H 1.19 2.83 -1.10
H -0.27 1.97 0.67
H -0.19 2.04 -1.48
H 1.27 -1.27 -0.55
H 1.57 0.55 -2.05
C 0.64 -0.40 -0.37
O -1.59 -0.13 2.37
H -1.78 -1.91 0.61
C -1.52 -2.14 -0.42
S -0.91 -0.68 -1.27
H 1.34 0.21 1.57
C -0.79 0.43 1.67
H -0.77 -2.94 -0.45
H 2.31 0.91 -0.50
C 1.36 0.79 -1.01
H 0.41 -1.28 1.59

N#Cc1cccc(CCC2CC2)c1, C12H13N:

Harmonic vibrations (cm^-1): 24, 42, 74, 126, 143, 163, 195, 275, 338, 378, 388, 444, 461, 493, 544, 562, 636, 706, 720, 761, 788, 814, 835, 874, 897, 912, 936, 949, 950, 1000, 1015, 1024, 1047, 1051, 1077, 1112, 1139, 1153, 1175, 1188, 1200, 1206, 1231, 1266, 1277, 1317, 1345, 1357, 1364, 1433, 1466, 1474, 1487, 1496, 1519, 1522, 1630, 1652, 2280, 3022, 3041, 3067, 3092, 3138, 3145, 3160, 3174, 3190, 3199, 3214, 3225, 3239
Zero-point energy: 573.2 kJ/mol
Entropy at 298.15 K (vibrations below 60 cm^-1 counted as 60): 453.0 J/(mol K)
Rotational constants (GHz): 1.214, 0.486, 0.386

26
C12H13N
C -2.08 2.31 -0.62
C -0.36 0.34 -1.55
C -1.05 -1.24 0.28
C -1.28 2.58 -1.72
C 0.41 1.83 -3.33
C -2.01 1.08 0.02
C -0.42 1.58 -2.19
H -0.62 -1.99 -0.38
H 0.32 -0.42 -1.93
H 2.93 -1.59 0.07
H -1.32 3.53 -2.23
H -2.64 0.88 0.88
N 1.07 2.03 -4.26
H -0.22 -2.10 2.07
H 1.80 -2.84 0.75
C -1.15 0.08 -0.44
C -0.20 -1.14 1.55
H -2.06 -1.58 0.55
H -2.75 3.07 -0.25
H -0.65 -0.41 2.23
C 1.23 -0.76 1.27
H 1.37 0.21 0.82
H 2.03 -1.84 3.03
C 2.32 -1.23 2.19
H 3.15 -0.57 2.37
C 2.18 -1.84 0.81

NNc1ncc(OC(F)(F)F)c(C=O)n1, C6H5F3N4O2:

Harmonic vibrations (cm^-1): 41, 49, 63, 84, 105, 141, 164, 191, 212, 230, 311, 342, 368, 446, 456, 470, 496, 508, 564, 624, 625, 649, 685, 715, 793, 816, 842, 929, 936, 984, 1014, 1021, 1178, 1203, 1214, 1249, 1258, 1291, 1319, 1354, 1365, 1394, 1433, 1461, 1557, 1606, 1646, 1711, 1777, 2971, 3189, 3476, 3553, 3662
Zero-point energy: 339.4 kJ/mol
Entropy at 298.15 K (vibrations below 60 cm^-1 counted as 60): 490.0 J/(mol K)
Rotational constants (GHz): 1.243, 0.375, 0.312

20
C6H5F3N4O2
N -1.67 1.68 1.88
N -1.27 1.68 3.22
H -2.57 2.07 1.68
C -1.13 0.86 0.95
F 2.29 -0.22 -2.25
O 2.37 -2.09 0.06
C 1.69 -1.39 0.77
O 0.46 -1.46 -1.96
C -0.05 -0.64 -0.96
H -0.35 2.08 3.28
H 1.89 -1.26 1.85
N -1.75 0.86 -0.25
F 1.78 -1.80 -3.62
C -1.20 0.11 -1.19
C 0.50 -0.60 0.31
N -0.05 0.15 1.28
H -1.68 0.07 -2.15
H -1.18 0.72 3.53
F 0.65 0.03 -3.60
C 1.29 -0.86 -2.84

CC(C)(C)c1ccc(CC(=O)O)cc1, C12H16O2:
>>>

H 1.37 0.21 0.82